# Given
+++
Relaxed crystal structures (computed, machine-learned potential, ±5 kJ/mol per atom)

### NaTi2P3O12
Space group C2/c (No. 15), 72 atoms in the conventional cell
Cell: a = 14.864 Å, b = 8.522 Å, c = 8.728 Å, β = 124.09 °
Na ×4 at 0.0000 0.6168 0.7500
Ti ×8 at 0.1083 0.7545 0.5685
P ×8 at 0.8612 0.6127 0.2601
P ×4 at 0.0000 0.9618 0.7500
O ×8 at 0.0465 0.6840 0.0575
O ×8 at 0.8830 0.6338 0.1093
O ×8 at 0.8555 0.4357 0.2810
O ×8 at 0.9342 0.9358 0.0778
O ×8 at 0.0789 0.8572 0.7364
O ×8 at 0.7545 0.6902 0.2040
Volume 228.9 Å³ per formula unit, formation energy -4866 kJ/mol

### MgMo4Te2Se4S2
Space group R3m (No. 160), 39 atoms in the conventional cell
Cell: a = 3.296 Å, c = 86.180 Å
Mg ×3 at 0.3333 0.6667 0.1787
Te ×3 at 0.3333 0.6667 0.1429
Te ×3 at 0.3333 0.6667 0.0991
Mo ×3 at 0.3333 0.6667 0.8976
Mo ×3 at 0.3333 0.6667 0.0445
Mo ×3 at 0.6667 0.3333 0.9722
Mo ×3 at 0.6667 0.3333 0.1211
Se ×3 at 0.3333 0.6667 0.9915
Se ×3 at 0.3333 0.6667 0.2117
Se ×3 at 0.6667 0.3333 0.9169
Se ×3 at 0.3333 0.6667 0.9530
S ×3 at 0.6667 0.3333 0.0268
S ×3 at 0.6667 0.3333 0.0621
Volume 270.3 Å³ per formula unit, formation energy -752 kJ/mol

### Y2GeI2
Space group R-3m (No. 166), 15 atoms in the conventional cell
Cell: a = 4.195 Å, c = 31.379 Å
Y ×6 at 0.3333 0.6667 0.2840
Ge ×3 at 0.6667 0.3333 0.3333
I ×6 at 0.0000 0.0000 0.2206
Volume 159.4 Å³ per formula unit, formation energy -685 kJ/mol
Same arrangement of atoms: Nb2CS2, Ta2CS2, La2GeI2

### FeH14C4NOF4
Space group P-1 (No. 2), 50 atoms in the conventional cell
Cell: a = 7.010 Å, b = 8.040 Å, c = 8.944 Å, α = 66.09 °, β = 82.56 °, γ = 70.88 °
Fe ×2 at 0.1762 0.0065 0.8721
H ×2 at 0.7586 0.4892 0.6436
H ×2 at 0.5938 0.6665 0.8870
H ×2 at 0.5452 0.6949 0.6244
H ×2 at 0.8097 0.4607 0.9207
H ×2 at 0.1104 0.6675 0.7524
H ×2 at 0.2570 0.2900 0.5244
H ×2 at 0.7873 0.9661 0.5136
H ×2 at 0.4558 0.8304 0.1179
H ×2 at 0.0705 0.6800 0.5546
H ×2 at 0.0779 0.4662 0.7305
H ×2 at 0.2413 0.8013 0.1735
H ×2 at 0.1714 0.3347 0.0543
H ×2 at 0.8381 0.9457 0.7123
H ×2 at 0.4078 0.0396 0.3360
C ×2 at 0.2938 0.3564 0.3964
C ×2 at 0.7570 0.6156 0.8781
C ×2 at 0.7532 0.9091 0.6433
C ×2 at 0.9644 0.3788 0.3159
N ×2 at 0.8132 0.6970 0.7025
O ×2 at 0.6604 0.1901 0.9155
F ×2 at 0.9794 0.8621 0.9785
F ×2 at 0.7038 0.1438 0.2449
F ×2 at 0.0254 0.8135 0.2862
F ×2 at 0.6453 0.8478 0.1856
Volume 217.7 Å³ per formula unit, formation energy -1953 kJ/mol

### CaCu2O4
Space group P1 (No. 1), 42 atoms in the conventional cell
Cell: a = 5.914 Å, b = 5.938 Å, c = 14.756 Å, α = 81.23 °, β = 83.34 °, γ = 67.85 °
Ca ×1 at 0.3599 0.3432 0.9523
Ca ×1 at 0.0462 0.0166 0.6077
Ca ×1 at 0.9822 0.9999 0.9998
Ca ×1 at 0.6694 0.6928 0.2779
Ca ×1 at 0.3233 0.2913 0.7266
Ca ×1 at 0.0057 0.0100 0.3692
Cu ×1 at 0.8440 0.8203 0.8252
Cu ×1 at 0.3430 0.8166 0.8365
Cu ×1 at 0.5192 0.5028 0.4979
Cu ×1 at 0.8457 0.3231 0.8245
Cu ×1 at 0.6814 0.6550 0.6643
Cu ×1 at 0.0156 0.5115 0.5004
Cu ×1 at 0.1398 0.1817 0.1699
Cu ×1 at 0.5225 0.0012 0.5001
Cu ×1 at 0.1552 0.6623 0.1716
Cu ×1 at 0.3286 0.3381 0.3405
Cu ×1 at 0.6274 0.1883 0.1701
Cu ×1 at 0.6171 0.6759 0.0530
O ×1 at 0.7163 0.0960 0.8870
O ×1 at 0.1360 0.9862 0.7463
O ×1 at 0.1069 0.7111 0.8968
O ×1 at 0.1272 0.2131 0.8859
O ×1 at 0.5708 0.4582 0.7615
O ×1 at 0.4174 0.7616 0.5801
O ×1 at 0.5778 0.9074 0.7583
O ×1 at 0.5540 0.6326 0.9344
O ×1 at 0.7928 0.3955 0.5819
O ×1 at 0.7075 0.7038 0.4280
O ×1 at 0.9469 0.5602 0.7548
O ×1 at 0.8371 0.8216 0.5631
O ×1 at 0.1840 0.1812 0.4475
O ×1 at 0.0435 0.4317 0.2609
+++

# Exercise
How many lines above contain "crystal"?

# Solution
1